Jump to: Local resources / Municipal, county, and federal websites / Tax forms and information / Voting and elections
Local resources
- The Allegheny County Library Association (ACLA) has 70+ member libraries (including us), a list of which can be found here.
- Woodland Hills School District is responsible for the public education of local children and for the Swissvale Library.
- Swissvale’s municipal website has a page on early local history, from Swissvale’s founding to its incorporation as a borough.
- Port Authority has a Trip Planner and Schedule Finder on their website, which incorporates all their bus schedules.
- The Greater Pittsburgh Food Bank has a variety of links both for those who want to get help and give help.
Municipal, county, and federal websites
- Swissvale Borough
- City of Pittsburgh
- Allegheny County
- The Commonwealth of Pennsylvania
- The United States of America
Tax forms and information
- Local taxes: The Keystone Collections Group collects Swissvale residents’ local taxes.
- State taxes: PA.gov has tax forms, services and assistance. Click here for PA state forms.
- Federal taxes: IRS.gov has all the forms and instructions you’ll need. Click here for federal forms.
- United Way has partnered with the IRS to give free tax assistance to qualified recipients..
Voting and elections
Voting is now easier and more accessible for millions of Pennsylvanians. Voters now have more options, including:
- Mail-in voting: votesPA.com/MailBallot
- More time to register to vote: votesPA.com/Register
- Online request for mail-in ballots: votesPA.com/ApplyMailBallot
Learn more about election security and accessibility at votespa.com/Security
Get more election information from the PA Department of State:
- Web: votesPA.com
- Twitter: @PAStateDept
- Facebook: @PADepartmentofState
alleghenyvotes.com — Allegheny County’s site for voter registration, absentee and mail-in ballots, new voting machine demonstrations, and more
votesPA.com — Pennsylvania’s site for voter registration, finding your polling place, absentee ballots, and more
vote411.org — by the League of Women Voters for candidate information, ballot information, and more
League of Women Voters of Pittsburgh Voter Resources — Nonpartisan and reliable information for the 2020 General Election process, resources for youth empowerment, voter registration, mail-in voting, and more
Become a poll worker in Allegheny County — Apply online to become a poll worker. Poll workers in Allegheny County are paid.

== Exercise ==
Which lines below have "C-C" in them? List them unchanged.

== Given ==
/*
Calculated enthalpies of homolysis (isolated molecules, 298.15 K, ±1.9 kJ/mol)

CC#CC(N)CN

bond	radicals formed	enthalpy of homolysis (kJ/mol)
C-C	CC#C[CH]N + [CH2]N	279
C-N	CC#C[CH]CN + [NH2]	318
C-H	CC#C[C](N)CN + [H]	339
C-N	[CH2]C(N)C#CC + [NH2]	369
C-H	[CH2]C#CC(N)CN + [H]	380
C-H	CC#CC(N)[CH]N + [H]	384
N-H	CC#CC(N)C[NH] + [H]	420
N-H	CC#CC([NH])CN + [H]	423
C-C	[C]#CC + N[CH]CN	484
C-C	[CH3] + [C]#CC(N)CN	523

CSNC(=O)NCCl

bond	radicals formed	enthalpy of homolysis (kJ/mol)
C-S	[CH3] + O=C(N[S])NCCl	264
N-S	C[S] + [NH]C(=O)NCCl	308
C-N	CS[NH] + O=[C]NCCl	330
C-Cl	[CH2]NC(=O)NSC + [Cl]	332
N-H	CS[N]C(=O)NCCl + [H]	367
C-N	CSNC([NH])=O + [CH2]Cl	394
C-H	CSNC(=O)N[CH]Cl + [H]	400
C-H	[CH2]SNC(=O)NCCl + [H]	403
C-N	CSN[C]=O + [NH]CCl	406
N-H	CSNC(=O)[N]CCl + [H]	457

CSCC=CCC(C)C

bond	radicals formed	enthalpy of homolysis (kJ/mol)
C-S	C[S] + [CH2]C=CCC(C)C	249
C-C	[CH2]C=CCSC + C[CH]C	307
C-S	[CH3] + CC(C)CC=CC[S]	312
C-H	CS[CH]C=CCC(C)C + [H]	348
C-H	CSCC=C[CH]C(C)C + [H]	356
C-C	C[CH]CC=CCSC + [CH3]	371
C-H	[CH2]SCC=CCC(C)C + [H]	392
C-C	[CH2]SC + [CH]=CCC(C)C	396
C-H	CSCC=CC[C](C)C + [H]	406
C-C	[CH]=CCSC + [CH2]C(C)C	425
C-H	[CH2]C(C)CC=CCSC + [H]	426
C-H	CSCC=[C]CC(C)C + [H]	453
C-H	CSC[C]=CCC(C)C + [H]	459
*/

== Solution ==
C-C	CC#C[CH]N + [CH2]N	279
C-C	[C]#CC + N[CH]CN	484
C-C	[CH3] + [C]#CC(N)CN	523
C-Cl	[CH2]NC(=O)NSC + [Cl]	332
C-C	[CH2]C=CCSC + C[CH]C	307
C-C	C[CH]CC=CCSC + [CH3]	371
C-C	[CH2]SC + [CH]=CCC(C)C	396
C-C	[CH]=CCSC + [CH2]C(C)C	425